A recent Google search brought me to a page of links to various Baltimore city directories, and I thought it might be useful to make some notes sorting out my Baltimore great-great-grandfather William Boucher Jr. (1822–1899) and his father, E. W. Boucher. As I’ve mentioned elsewhere, my mother’s stories on the Bouchers tended to dwell on their descent from the court painter François (1703–1770), but in fact the Baltimore Bouchers were musicians before they were painters, and the mid-nineteenth-century father and son were businessmen as much as they were artists.[1]
In 1845, Wm. Boucher’s music store is found at two addresses on Holliday Street, but it appears (from the directory’s “Removals, Alterations, Additions” page) that the reference is to one man, first at 11 and then at 4 Holliday Street. This edition even provides an advertisement for the music shop (at 4 Holliday), promising “Pianos, Accordions, Violins, Organs & Guitars.”[2] All of these references are, in my view, to my great-great-great-grandfather Johann Friedrich Wilhelm Esprit Boucher (b. 1798), later known as E. W. Boucher.
In 1847–48, by which time my great-great-grandfather had joined his father in Baltimore and married (in 1846) Mary Agnes O’Brien, Matchett’s Baltimore Director still lists only one W. M. Boucher, music dealer, on Holliday near Baltimore.[3] I think this is still E. W. Boucher.
Two years later, there are two listings for the Bouchers: William Boucher jr., music dealer, at 32 East Baltimore Street, and E. W. Boucher sen., musical instrument maker, at 7 Holliday Street.[4]
The following year, William Boucher, music dealer, is at the corner of Front and Baltimore Streets, while W. Boucher, musical instrument maker, is at 32 West Pratt Street.[5]
In Fagan’s Baltimore Wholesale Business Directory for 1852, E. W. Boucher Sen.’s music store is numbered 97½ East Baltimore Street (corner of Front), while William Boucher Jr. is still at 32 East Baltimore, three doors from High Street.[6] The father offers “Pianos, Accordeons, Violins, Guitars, Banjos, Tamborines, Drums, &c. Strings of every description always on hand.” I think this is the last reference to E. W. Boucher in the Baltimore city directories.
The son’s business is more opulent. At his shop will be found, “…constantly on hand, Accordeons, French and German; Flutinas; Guitars, Spanish, French and German; Violins, Italian, French and German; Violincellos, with and without patent heads; Flutes, Fifes and Flageolets in every variety ; Clarionetts; Castinetts; Bones; Drums; Mutes; Pocket Musical Boxes; Triangles; Mouth Harmonicas, all sizes; Violin, Guitar and Banjo pegs; Bows for Violins and Violincellos; Patent Heads for Guitars; Strings for all Stringed Instruments; Tuning Forks and Hammers; Bridges and Tail Pieces for Violins, Violincellos and Banjos; Pocket Music Stands ; a large assortment of Instruction Books for all kinds of Musical Instruments.
“Banjos and Tamborines made to order, Wholesale and Retail.
“Premium awarded at the Maryland Institute, in October, 1851.
“All kinds of Musical Instruments repaired in the best possible manner, and on the most reasonable terms. [32.—Remember the Number.—-32.]”
In 1853–54,[7] 1855–56,[8] and 1856–57,[9] Wm. Boucher Jr. is a musical instrument maker at 38 [East] Baltimore Street. In the latter volume, Frederick Boucher, clerk, is listed at 304 West Pratt Street: I think he was a nephew of E. W. Boucher’s, later buried in the Boucher family plot in New Cathedral Cemetery.
Still at 38 East Baltimore in 1858–59, for the first time Boucher’s “dwelling” is listed at 151 Cathedral Street.[10] There we might leave him, for the moment, a successful young man in his thirties, husband of Mary, father of Sophia and Frank, little knowing what the future holds for him – a second wife and sixteen more children, among them my great-grandmother Pauline (1875–1964).
Continued here.
[1] See W. Boucher Jr.’s Verbena Waltz (1857) in the Library of Congress, dedicated to a relative of his wife.
The page is interrupted here by numbers from a calculation:
# Relaxed crystal structures (computed, ±3 kJ/mol per atom)

### EuSbO3
Space group Pm-3m (No. 221), 5 atoms in the conventional cell
Cell: a = 4.150 Å
Eu ×1 at 0.5000 0.5000 0.5000; neighbours 12 O at 2.93 Å
Sb ×1 at 0.0000 0.0000 0.0000; neighbours 6 O at 2.07 Å
O ×3 at 0.0000 0.0000 0.5000; neighbours 2 Sb at 2.07 Å, 4 Eu at 2.93 Å
Volume 71.5 Å³ per formula unit, formation energy -1041 kJ/mol
Same arrangement of atoms: BeLaO3, AgAlO3, KAuCl3, MgSiO3

### Eu4Sb2O
Space group I4/mmm (No. 139), 14 atoms in the conventional cell
Cell: a = 4.886 Å, c = 16.960 Å
Eu ×4 at 0.5000 0.0000 0.0000; neighbours 2 O at 2.44 Å, 4 Sb at 3.38 Å
Eu ×4 at 0.0000 0.0000 0.8314; neighbours 1 O at 2.86 Å, 5 Sb at 3.29–3.50 Å
Sb ×4 at 0.0000 0.0000 0.6375; neighbours 9 Eu at 3.29–3.50 Å
O ×2 at 0.5000 0.5000 0.5000; neighbours 6 Eu at 2.44–2.86 Å
Volume 202.5 Å³ per formula unit, formation energy -1220 kJ/mol
Same arrangement of atoms: Sm4Bi2O, CuLa2S4, Yb4As2O, Sr4Sb2O


# Relaxed crystal structure (±0.7 kcal/mol per atom)

### Eu3SbO7
Space group Cmcm (No. 63), 44 atoms in the conventional cell
Cell: a = 7.468 Å, b = 10.627 Å, c = 7.554 Å
Eu ×8; neighbours 7 O at 2.23–2.53 Å
Eu ×4; neighbours 8 O at 2.33–2.65 Å
Sb ×4; neighbours 6 O at 1.97–2.00 Å
O ×4; neighbours 4 Eu at 2.23–2.38 Å
O ×4; neighbours 2 Sb at 2.00 Å, 2 Eu at 2.53 Å
O ×16; neighbours 1 Sb at 1.97 Å, 3 Eu at 2.32–2.65 Å
O ×4; neighbours 4 Eu at 2.27–2.33 Å
Volume 149.9 Å³ per formula unit, formation energy -765 kcal/mol


Crystal structures (computed, ±0.05 eV per atom)

### NiTiO6
Space group P1 (No. 1), 8 atoms in the conventional cell
Cell: a = 4.332 Å, b = 4.666 Å, c = 5.444 Å, α = 66.01 °, β = 66.96 °, γ = 67.84 °
Ti ×1 at 0.1837 0.0750 0.5704; neighbours 6 O at 1.76–2.47 Å
Ni ×1 at 0.3411 0.3477 0.9731; neighbours 6 O at 1.82–1.85 Å
O ×1 at 0.9523 0.5374 0.2037; neighbours 1 Ni at 1.82 Å, 1 Ti at 2.47 Å
O ×1 at 0.5281 0.3070 0.2406; neighbours 1 Ni at 1.84 Å, 1 Ti at 2.04 Å
O ×1 at 0.1653 0.0049 0.2392; neighbours 1 Ni at 1.85 Å, 1 Ti at 1.99 Å
O ×1 at 0.7411 0.0956 0.8056; neighbours 1 Ni at 1.82 Å, 1 Ti at 1.83 Å
O ×1 at 0.4651 0.7240 0.7327; neighbours 1 Ti at 1.76 Å, 1 Ni at 1.84 Å
O ×1 at 0.1304 0.4156 0.7131; neighbours 1 Ni at 1.83 Å, 1 Ti at 1.94 Å
Volume 89.3 Å³ per formula unit, formation energy -5.74 eV per formula unit

### HoCo5Si3
Space group P6_3/m (No. 176), 54 atoms in the conventional cell
Cell: a = 14.635 Å, c = 3.682 Å
Ho ×6 at 0.7070 0.1007 0.7500; neighbours 8 Si at 2.88–3.76 Å, 12 Co at 2.93–3.49 Å, 2 Ho at 3.68 Å
Co ×6 at 0.9007 0.0285 0.7500; neighbours 3 Si at 2.25–2.42 Å, 9 Co at 2.49–2.95 Å, 1 Ho at 3.49 Å
Co ×6 at 0.5870 0.8525 0.7500; neighbours 4 Si at 2.31–2.32 Å, 5 Co at 2.48–2.73 Å, 3 Ho at 2.93–3.15 Å
Co ×6 at 0.9509 0.2182 0.7500; neighbours 4 Si at 2.25–2.31 Å, 5 Co at 2.49–2.82 Å, 3 Ho at 3.03–3.09 Å
Co ×6 at 0.7752 0.3473 0.7500; neighbours 5 Si at 2.25–2.39 Å, 6 Co at 2.59–2.73 Å, 2 Ho at 3.23–3.28 Å
Co ×6 at 0.4593 0.5336 0.7500; neighbours 4 Si at 2.29–2.33 Å, 5 Co at 2.48–2.71 Å, 3 Ho at 3.00–3.15 Å
Si ×6 at 0.9388 0.3695 0.7500; neighbours 7 Co at 2.25–2.33 Å, 3 Ho at 2.88–3.69 Å
Si ×6 at 0.4438 0.6820 0.7500; neighbours 6 Co at 2.29–2.39 Å, 2 Si at 2.63 Å, 2 Ho at 2.88 Å
Si ×6 at 0.7524 0.8697 0.7500; neighbours 7 Co at 2.25–2.42 Å, 3 Ho at 2.92–3.76 Å
Volume 113.8 Å³ per formula unit, formation energy -5.21 eV per formula unit
(end of the data)
[2] John Murphy, The Baltimore Directory for 1845… (1845), various [removals p. 1, directory p. 19, and advertisements p. 56]. The Boucher music store advertisement specifies an address “Two doors from Baltimore street.”
[3] R. J. Matchett, Matchett’s Baltimore Director for 1847 ‘8… (1847), p. 42.
[4] R. J. Matchett, Matchett’s Baltimore Director for 1849 ’50… (1849), p. 46. The two Boucher households appear in the 1850 Federal Census: Wm. Boucher, 28, instrument-maker, living in the Fourth Ward of Baltimore with his wife Mary A., 21, a native of New York; their daughter Sophia, 1; and Fredk. Boucher, 20. E. W. Boucher is listed as Wm. Boucher, 52, musical instrument-maker, living in the Third Ward with his wife Wil[helmin]a, 31, a native of Germany, and their children Ferdinand, 9, Edwd., 7, and Adela, 1, all born in Maryland (1850 Federal Census, M432_282, pp. 41, 301).
[5] Richard J. Matchett, Matchett’s Baltimore Director for 1851… (1851), p. 37.
[6] Wm. H. Fagan, Baltimore Wholesale Business Directory, and Business Circular, for 1852, p. 170. In 1852, W. Boucher Jr.’s residence was at 25 North High Street (Walter E. Earps, Jr., Departed This Life: Death Notices from The [Baltimore] Sun, 4 vols. [1985-86], 1: 109).
[7] Not to be confused with Francis Boucher, cigar dealer, at 77 North, or Joseph Boucher, plasterer, at 46 St. Mary. Richard J. Matchett, Matchett’s Baltimore Director for 1853–4 (1853), p. 38.
[8] R. J. Matchett, Matchett’s Baltimore Director for 1855–’56…, p. 51.
[9] John W. Woods, Woods’ Baltimore Directory for 1856–’57…, p. 36.
[10] John W. Woods, Woods’ Baltimore Directory for 1858–’59…, p. 94.
Mr. Steward, Each time I read a story such as yours it makes me feel better. I have often been accused of “too much detail” and “a lot of minutiae”!! in the development of my book about my paternal line (1537-1997). These kinds of “finds” give “life” to our ancestors….depth and character….so much more so than just listing their names and their progeny with a few minor facts such as their occupation. Thank you! This is a love story of this particular family/ies and I am sure the rest of your stories are equally as “colorful”.
Thank you, Donna! I think there is a value in putting research into chronological order, the better to see patterns and problems. For instance, at one point I thought I had found the widow of my great-great-great-grandfather Boucher in the process of reviewing each available year of the relevant Baltimore city directories. I had not (disappointingly), but what I had done was begun to understand the unrelated William Boucher cigar-making family — helpful in not ascribing one family’s doings to another.